== Input ==
____________
## Computed conformers (isolated molecules, atoms numbered as in the SMILES, hydrogens last, from a machine-learned potential, ±0.1 kcal/mol)

### C/N=C(\Cc1ccc(C)cc1)[N+](=O)[O-]

conformer: shape | ΔE (kcal/mol)
- 1: N2-C3-C4-C5 -111°; C3-C4-C5-C6 -103°; N2-C3-N12-O13 -148° | 0.00
- 2: N2-C3-C4-C5 -106°; C3-C4-C5-C6 -91°; N2-C3-N12-O13 -146° | 0.06
- 3: N2-C3-C4-C5 65°; C3-C4-C5-C6 50°; N2-C3-N12-O13 37° | 0.25
- 4: N2-C3-C4-C5 115°; C3-C4-C5-C6 -78°; N2-C3-N12-O13 142° | 0.45
- 5: N2-C3-C4-C5 66°; C3-C4-C5-C6 -136°; N2-C3-N12-O13 -41° | 0.82

### C/N=C(/Cc1ccc(Cl)cc1)C(F)(F)F

- 1: N2-C3-C4-C5 103°; C3-C4-C5-C6 118°; N2-C3-C12-F13 178° | 0.00
- 2: N2-C3-C4-C5 -106°; C3-C4-C5-C6 63°; N2-C3-C12-F13 -174° | 0.00
- 3: N2-C3-C4-C5 0°; C3-C4-C5-C6 -92°; N2-C3-C12-F13 -57° | 1.11

### C/N=C(\Cc1ccc(Cl)cc1)C(F)F

- 1: N2-C3-C4-C5 -64°; C3-C4-C5-C6 -49°; N2-C3-C12-F13 122° | 0.00
- 2: N2-C3-C4-C5 -63°; C3-C4-C5-C6 134°; N2-C3-C12-F13 -122° | 0.01

### C/N=C(/Cc1ccc(Cl)cc1)N(C)C

- 1: N2-C3-C4-C5 -111°; C3-C4-C5-C6 -132°; N2-C3-N12-C13 -159° | 0.00
- 2: N2-C3-C4-C5 -93°; C3-C4-C5-C6 -136°; N2-C3-N12-C13 164° | 0.89

### C/N=C(\Cc1ccc(Cl)cc1)N(C)C

- 1: N2-C3-C4-C5 93°; C3-C4-C5-C6 -27°; N2-C3-N12-C13 -5° | 0.00
- 2: N2-C3-C4-C5 -90°; C3-C4-C5-C6 -162°; N2-C3-N12-C13 145° | 0.03
- 3: N2-C3-C4-C5 110°; C3-C4-C5-C6 150°; N2-C3-N12-C13 9° | 0.62

### C/N=C(/Cc1ccc(Cl)cc1)[S@](C)=O

- 1: N2-C3-C4-C5 102°; C3-C4-C5-C6 -70°; N2-C3-S12-C13 -83° | 0.00
- 2: N2-C3-C4-C5 -87°; C3-C4-C5-C6 -100°; N2-C3-S12-C13 -80° | 1.24
- 3: N2-C3-C4-C5 10°; C3-C4-C5-C6 96°; N2-C3-S12-C13 -83° | 2.86
____________

== To do ==
Write out the line above that has "2.86".

== Result ==
- 3: N2-C3-C4-C5 10°; C3-C4-C5-C6 96°; N2-C3-S12-C13 -83° | 2.86

RubyGems Navigation menu


application_digester 0.1.6

Generate a digest of your application files.

15.968 Descargas

application_env 0.0.1

Detect application environments.

667 Descargas

application_form 0.5.4

Lightweight inheritance based forms solution

9.687 Descargas

application_insights 0.5.6

This project extends the Application Insights API surface to support Ruby.

3.884.342 Descargas

application_module 0.0.2

Classes to help breaking down Rails app into modules

48.310 Descargas

application_presenter 0.0.1

ApplicationPresenter is an opinionated implementation of the Presenter pattern, a subpa...

2.743 Descargas

applicationrecommendation 0.1.1

There are two different types of users firsttime and frequent

5.696 Descargas

application_seeds 0.9.1

A library for managing standardized application seed data

670.632 Descargas

application_service 0.4.1

A service layer scaffold for rails apps extracted from Agra

49.539 Descargas

applicious_utils 0.1.95

Helper JS & Ruby Functions

372.808 Descargas

applidget-oauth2 0.0.3

A strategy to connect to Applidget Accounts based on the OAuth2 spec.

10.353 Descargas

applidok 1.0.3

Client API for Applidok PDF templating

12.956 Descargas

applied 0.1.0

Ruby Gem for AI Applied service (

7.141 Descargas

applied_css 0.0.5

Gem for interrogating CSS and Script elements of a html document

16.096 Descargas

applinks 0.1.7

A rails engine that provides a helper which writes (hopefully) correctly formatted appl...

42.009 Descargas

applin-rails 0.7.0

Create mobile apps using only backend code. Applin™ is a Server-Driven UI (SDUI) system.

3.084 Descargas

applist 0.1.1

Creates a list of free apps available on the Apple app store.

2.431 Descargas

applix 0.4.14

ApplixHash#from_argv builds hashes from ARGV like argument vectors according to fol...

95.934 Descargas

appllllw 0.0.1


3.864 Descargas

appload 0.1.2

Guiding iOS release managers through appstore upload.

9.170 Descargas

applocale 0.4.4

Applocale is a localization tool, It can convert file between string and xlsx ,csv, als...

48.881 Descargas

applocale-ruby 0.0.10

Easily pull in your locales from

4.966 Descargas

applocate 0.5.0

Connect to applocate and provision devices and push profiles.

47.131 Descargas

applog 0.0.2


6.879 Descargas

app_logger 0.0.4

Rack middleware to output like access log.

14.766 Descargas

applover_jwt 0.0.0

A simple jwt gem

611 Descargas

apply 1.0.2

Wraps single-argument procs in conditional closures.

7.300 Descargas

applyrics 0.0.4

Handle localization for all your mobile projects

10.501 Descargas

appmail 0.0.2

Ruby library for the AppMail E-Mail Platform

5.603 Descargas

appmail-mailgem 1.0.0

Use AppMail with the Ruby mail gem

2.958 Descargas